Saturday, October 27, 2012

Right Now, In This Moment

Right now, in this moment I am safe. Right now, in this moment there is nothing I need. Right now, in this moment all is welll in my world. Right now, in this moment I can choose peace. Right now, in this moment I can choose to see beauty surrounding me. Right now, in this moment I can choose happiness.

I use this or a similar set of thoughts anytime I am feeling overwhelmed, worried or anxious about the future. I felt the need to share this with you today. There is so much overwhelm and anxiety in the world today. But if we remind ourselves that our thoughts are our own creation, and our thoughts create our reality, then we can also be reminded to shift our thoughts and see something different. When we see the world differently, our reality is also shifted.

As you are thinking or speaking the phrases above, let your focus go to your heart. Take a few deep breaths and feel the relaxation in your chest, then allow a sense of peace to move through your entire body.

What follows is calculated results that someone left in the page.
+++
## Crystal structures (computed, ±0.03 eV per atom)

### Sr15Al6O2F48
Space group C222 (No. 21), 284 atoms in the conventional cell
Cell: a = 7.442 Å, b = 12.475 Å, c = 41.894 Å
Sr ×4 at 0.5000 0.0000 0.5713; neighbours 8 F at 2.49–2.59 Å, 1 O at 2.99 Å
Sr ×4 at 0.5000 0.0000 0.2388; neighbours 8 F at 2.47–2.59 Å
Sr ×4 at 0.5000 0.0000 0.9053; neighbours 8 F at 2.48–2.58 Å
Sr ×4 at 0.5000 0.5000 0.4048; neighbours 8 F at 2.49–2.59 Å, 1 O at 3.01 Å
Sr ×4 at 0.5000 0.5000 0.0715; neighbours 8 F at 2.49–2.59 Å, 1 O at 3.00 Å
Sr ×4 at 0.5000 0.5000 0.7380; neighbours 8 F at 2.49–2.59 Å, 1 O at 2.98 Å
Sr ×4 at 0.2500 0.7500 0.5430; neighbours 8 F at 2.43–2.55 Å
Sr ×4 at 0.2500 0.7500 0.2095; neighbours 8 F at 2.46–2.56 Å
Sr ×4 at 0.2500 0.7500 0.8760; neighbours 8 F at 2.46–2.56 Å
Sr ×4 at 0.2500 0.7500 0.3764; neighbours 8 F at 2.44–2.55 Å
Sr ×4 at 0.2500 0.7500 0.0430; neighbours 8 F at 2.44–2.55 Å
Sr ×4 at 0.2500 0.7500 0.7095; neighbours 8 F at 2.44–2.55 Å
Sr ×2 at 0.5000 0.5000 0.5000; neighbours 8 F at 2.44–2.57 Å
Sr ×4 at 0.5000 0.5000 0.1668; neighbours 8 F at 2.44–2.58 Å
Sr ×4 at 0.5000 0.0000 0.3337; neighbours 8 F at 2.44–2.57 Å
Sr ×2 at 0.5000 0.0000 0.0000; neighbours 8 F at 2.44–2.57 Å
Al ×4 at 0.7500 0.7500 0.5403; neighbours 6 F at 1.78–1.81 Å
Al ×4 at 0.7500 0.7500 0.2070; neighbours 6 F at 1.78–1.82 Å
Al ×4 at 0.7500 0.7500 0.8736; neighbours 6 F at 1.78–1.82 Å
Al ×4 at 0.7500 0.7500 0.3737; neighbours 6 F at 1.78–1.81 Å
Al ×4 at 0.7500 0.7500 0.0403; neighbours 6 F at 1.78–1.81 Å
Al ×4 at 0.7500 0.7500 0.7069; neighbours 6 F at 1.78–1.81 Å
O ×4 at 0.5000 0.5000 0.3331; neighbours 2 Sr at 2.98–3.01 Å
O ×2 at 0.5000 0.5000 0.0000; neighbours 2 Sr at 3.00 Å
O ×2 at 0.5000 0.0000 0.5000; neighbours 2 Sr at 2.99 Å
F ×8 at 0.5479 0.8304 0.5407; neighbours 1 Al at 1.81 Å, 2 Sr at 2.43–2.50 Å
F ×8 at 0.5494 0.8332 0.2073; neighbours 1 Al at 1.82 Å, 2 Sr at 2.46–2.49 Å
F ×8 at 0.5493 0.8332 0.8739; neighbours 1 Al at 1.82 Å, 2 Sr at 2.46–2.49 Å
F ×8 at 0.4521 0.3304 0.3741; neighbours 1 Al at 1.81 Å, 2 Sr at 2.44–2.50 Å
F ×8 at 0.4520 0.3305 0.0406; neighbours 1 Al at 1.81 Å, 2 Sr at 2.44–2.50 Å
F ×8 at 0.4520 0.3304 0.7072; neighbours 1 Al at 1.81 Å, 2 Sr at 2.44–2.50 Å
F ×8 at 0.3105 0.5523 0.5487; neighbours 4 Sr at 2.49–2.58 Å
F ×8 at 0.3098 0.5520 0.2156; neighbours 4 Sr at 2.49–2.59 Å
F ×8 at 0.3097 0.5520 0.8822; neighbours 4 Sr at 2.49–2.58 Å
F ×8 at 0.6894 0.0523 0.3822; neighbours 4 Sr at 2.49–2.58 Å
F ×8 at 0.6898 0.0524 0.0487; neighbours 4 Sr at 2.48–2.58 Å
F ×8 at 0.6899 0.0525 0.7153; neighbours 4 Sr at 2.47–2.58 Å
F ×8 at 0.8329 0.8350 0.5094; neighbours 1 Al at 1.78 Å, 2 Sr at 2.44–2.52 Å
F ×8 at 0.8355 0.8340 0.1762; neighbours 1 Al at 1.78 Å, 2 Sr at 2.44–2.51 Å
F ×8 at 0.8355 0.8340 0.8428; neighbours 1 Al at 1.78 Å, 2 Sr at 2.44–2.51 Å
F ×8 at 0.6670 0.8349 0.3429; neighbours 1 Al at 1.78 Å, 2 Sr at 2.44–2.51 Å
F ×8 at 0.6669 0.8350 0.0095; neighbours 1 Al at 1.78 Å, 2 Sr at 2.44–2.52 Å
F ×8 at 0.6669 0.8350 0.6761; neighbours 1 Al at 1.78 Å, 2 Sr at 2.44–2.52 Å
F ×8 at 0.8489 0.8323 0.5707; neighbours 1 Al at 1.80 Å, 2 Sr at 2.55–2.59 Å
F ×8 at 0.8516 0.8310 0.2375; neighbours 1 Al at 1.79 Å, 2 Sr at 2.55–2.59 Å
F ×8 at 0.8515 0.8310 0.9041; neighbours 1 Al at 1.80 Å, 2 Sr at 2.55–2.59 Å
F ×8 at 0.6509 0.8323 0.4041; neighbours 1 Al at 1.79 Å, 2 Sr at 2.55–2.59 Å
F ×8 at 0.6508 0.8322 0.0707; neighbours 1 Al at 1.79 Å, 2 Sr at 2.56–2.58 Å
+++

When I began this practice several years ago, I found myself constantly repeating the phrases almost moment by moment. Now (when I remember) when I find myself worried, scared, overwhelmed, angry, frustrated or just plain worn out, I can bring a sense of harmony within a few minutes of breathing and repetition.

This idea can be used to move through pain - both physical and emotional. Take a few moments when you find you are carrying anger or resentment. Change the wording to suit your emotional state. Practiced daily you will begin to notice more beauty, abundance, joy and peace surrounding you. Physical symptoms will lessen in intensity. You will find yourself thinking more positive thoughts and have fewer judgments of others.

This treatment may not create the perfect life, but it will ease your mind allowing you to coast through rough and rocky times. Have fun with it, looking for moments when you can take a breath and see life differently. Used with humor, it allows you to laugh and the vibration of laughter shifts the vibration of your environment, bringing more joy into the situation.

Thank you for taking time to read this. I hope you will apply the treatment to your life. Leave comments about how this works for you and share this idea with others.

Just for today I choose peace, rather than what I see in the world.

Sunday, October 21, 2012

What are the Possibilities?

As I look outside at the newly fallen snow, I wonder .... What are the possibilities? It seems winter has come early, yet I remember saying those same words every year for how many years?

We moved to Rainbow Lake 22 years ago (Oct 31st) and I think of the banks of snow leading into our trailer as we moved our furniture in while giving out bags of Cheezies and Chocolate Bars. We had left Saskatchewan a week early, with the geese flying overhead, tumbleweed and dust blowing across the highway and thinking how warm it was for a late fall day. A few hours later we were concerned our plants in the moving van would freeze overnight and by morning the snow had started to fall. The drive from Edmonton to High Level the following day was strange, going from sunshine to snow storm and back to sunshine. By the time we hit Peace River it was getting dark and snow was falling, and yet I remember the beauty of fall colored leaves still on the trees. That winter I was amazed at the number of really warm days, as chinook winds melted the high banks of snow, as if to make room for more.

So today as I look back over the years I ask, "Has winter come early, or is it that I am just not ready to give up the beauty of summer for a snow shovel and mittens?" As I tried to shovel the snow from the deck and clear the snow from my car, I took a moment to look up and feel the cool flakes on my face. Mmmm... It felt so fresh, so clean and crisp. The fallen snow glistening from the street lights brought a sense of peace. I remembered that winter is the season of planning; a time of reviewing the past year and bringing together creative ideas to be sown in the spring.

I started the car, came back in the house surrendering the driveway to the snow still falling and blowing itself into whatever openings it finds. I surrender to the beauty of winter. I surrender and accept.

So what are the possibilities? What will be the blessings winter brings? What new and creative ideas will fill my mind and soul, where once my mind was on the blossoming flowers and overgrown grass? I give thanks for the changing seasons, each filled with pleasure and seeming pain, each offering it's own unique exercise program. I am filled with anticipation of the sun shining on the banks of white, filling my yard with diamonds and crystals shimmering and gleaming in it's reflection, reminding me of the great abundance of the Universe.

And Christmas, a time of peace, joy and goodwill. Yes, I am ready for winter and delight in the many possible adventures and events that come with the season. What are the possibilities?